[Exercise]
One line further down contains "KInW2O8, RbInW2O8,". Quote it in full.

[Given]
~~~
Relaxed crystal structures (calculated, ±1.2 kcal/mol per atom)

### Rb2GaSb2
Space group Pnma (No. 62), 40 atoms in the conventional cell
Cell: a = 15.277 Å, b = 10.674 Å, c = 9.242 Å
Rb ×8 at 0.5168 0.9670 0.2227; neighbours 6 Sb at 3.76–4.06 Å, 2 Ga at 3.84–3.95 Å, 7 Rb at 4.01–5.34 Å
Rb ×8 at 0.2689 0.9662 0.3985; neighbours 6 Sb at 3.57–4.02 Å, 3 Ga at 3.69–3.87 Å, 7 Rb at 4.01–5.34 Å
Ga ×4 at 0.3198 0.7500 0.7239; neighbours 3 Sb at 2.58–2.64 Å, 6 Rb at 3.69–3.95 Å
Ga ×4 at 0.0936 0.7500 0.9023; neighbours 3 Sb at 2.57 Å, 4 Rb at 3.69–3.84 Å
Sb ×4 at 0.1965 0.7500 0.1218; neighbours 1 Ga at 2.57 Å, 1 Sb at 2.85 Å, 6 Rb at 3.62–3.87 Å
Sb ×4 at 0.3658 0.7500 0.9931; neighbours 1 Ga at 2.58 Å, 1 Sb at 2.85 Å, 6 Rb at 3.77–4.04 Å
Sb ×4 at 0.1539 0.7500 0.6430; neighbours 2 Ga at 2.57–2.64 Å, 6 Rb at 3.68–4.06 Å
Sb ×4 at 0.9332 0.7500 0.9876; neighbours 2 Ga at 2.57–2.61 Å, 6 Rb at 3.57–3.96 Å
Volume 188.4 Å³ per formula unit, formation energy -57 kcal/mol

### NaVH2I2O9
Space group P2_1 (No. 4), 30 atoms in the conventional cell
Cell: a = 8.998 Å, b = 5.153 Å, c = 9.150 Å, β = 111.27 °
Na ×2 at 0.0402 0.7435 0.3153; neighbours 7 O at 2.37–2.88 Å
V ×2 at 0.7280 0.7166 0.3831; neighbours 5 O at 1.62–2.03 Å
H ×2 at 0.1164 0.0389 0.0841; neighbours 1 O at 0.97 Å
H ×2 at 0.0298 0.2190 0.1624; neighbours 1 O at 0.98 Å
I ×2 at 0.3733 0.3979 0.3144; neighbours 3 O at 1.78–1.85 Å
I ×2 at 0.6752 0.3227 0.0613; neighbours 3 O at 1.79–1.86 Å
O ×2 at 0.2564 0.4553 0.4395; neighbours 1 I at 1.84 Å, 1 V at 2.00 Å, 1 Na at 2.38 Å
O ×2 at 0.5239 0.6417 0.4225; neighbours 1 I at 1.85 Å, 1 V at 2.03 Å
O ×2 at 0.2524 0.5964 0.1571; neighbours 1 I at 1.78 Å, 1 Na at 2.88 Å
O ×2 at 0.5737 0.5507 0.9109; neighbours 1 I at 1.79 Å
O ×2 at 0.8753 0.4476 0.1180; neighbours 1 I at 1.80 Å, 1 Na at 2.42 Å
O ×2 at 0.6115 0.4776 0.2130; neighbours 1 I at 1.86 Å, 1 V at 1.96 Å
O ×2 at 0.8831 0.5377 0.4687; neighbours 1 V at 1.62 Å, 2 Na at 2.39–2.56 Å
O ×2 at 0.7836 0.9329 0.2826; neighbours 1 V at 1.63 Å, 1 Na at 2.42 Å
O ×2 at 0.1157 0.0906 0.1862; neighbours 2 H at 0.97 Å, 1 Na at 2.37 Å
Volume 197.7 Å³ per formula unit, formation energy -408 kcal/mol

### KScW2O8
Space group P-3m1 (No. 164), 12 atoms in the conventional cell
Cell: a = 5.795 Å, c = 7.078 Å
K ×1 at 0.0000 0.0000 0.5000; neighbours 12 O at 2.81–3.35 Å
Sc ×1 at 0.0000 0.0000 0.0000; neighbours 6 O at 2.08 Å
W ×2 at 0.3333 0.6667 0.7412; neighbours 4 O at 1.74–1.79 Å
O ×6 at 0.1645 0.8355 0.8214; neighbours 1 W at 1.79 Å, 1 Sc at 2.08 Å, 1 K at 2.81 Å
O ×2 at 0.3333 0.6667 0.4957; neighbours 1 W at 1.74 Å, 3 K at 3.35 Å
Volume 205.9 Å³ per formula unit, formation energy -730 kcal/mol
Same arrangement of atoms: RbLuW2O8, KInW2O8, RbInW2O8, RbFeMo2O8

### AlSiP3
Space group Pnma (No. 62), 20 atoms in the conventional cell
Cell: a = 5.846 Å, b = 9.838 Å, c = 6.074 Å
Al ×4 at 0.5000 0.5000 0.5000; neighbours 6 P at 2.44–2.60 Å
Si ×4 at 0.4993 0.7500 0.0613; neighbours 4 P at 2.24–2.28 Å
P ×4 at 0.8881 0.7500 0.0862; neighbours 2 Si at 2.24–2.28 Å, 2 Al at 2.60 Å
P ×8 at 0.6111 0.0585 0.1083; neighbours 1 P at 2.18 Å, 1 Si at 2.24 Å, 2 Al at 2.44–2.53 Å
Volume 87.3 Å³ per formula unit, formation energy -47 kcal/mol

### Zn3H16As2O16
Space group C2/m (No. 12), 74 atoms in the conventional cell
Cell: a = 10.223 Å, b = 13.230 Å, c = 4.726 Å, β = 105.30 °
Zn ×2 at 0.5000 0.5000 0.5000; neighbours 6 O at 2.02–2.16 Å
Zn ×4 at 0.5000 0.8836 0.5000; neighbours 6 O at 2.08–2.11 Å
~~~

[Solution]
Same arrangement of atoms: RbLuW2O8, KInW2O8, RbInW2O8, RbFeMo2O8